Author Topic: How come the child support system is so broken?  (Read 9098 times)

No, if they have less of an IQ but still have the motivation and advanced maturity, then have at it, But my IQ being higher than usual does help.
holy forget bro. do you realize you're a living meme

The text is interrupted here by numbers from a calculation:
~~~
**Calculated tautomers (gas phase, 298.15 K, from a machine-learned potential, ±0.7 kcal/mol)**

| tautomer A | tautomer B | ΔH (A to B) (kcal/mol) | ΔG (A to B) (kcal/mol) | B at equilibrium (%) |
| --- | --- | --- | --- | --- |
| CC(=O)c1cccc(C(=O)OCBr)c1 | C=C(O)c1cccc(C(=O)OCBr)c1 | 12.0 | 12.3 | <1 |
| CC(=O)c1cccc(C(=O)OCC(C)(C)C)c1 | C=C(O)c1cccc(C(=O)OCC(C)(C)C)c1 | 12.3 | 12.7 | <1 |
| CC(=O)c1cccc(C(=O)OCC(N)=O)c1 | C=C(O)c1cccc(C(=O)OC=C(N)O)c1 | 37.2 | 37.6 | <1 |
| CC(=O)c1cccc(C(=O)OCC(N)=O)c1 | CC(=O)c1cccc(C(=O)OC=C(N)O)c1 | 24.4 | 24.6 | <1 |
| CC(=O)c1cccc(C(=O)OCC(N)=O)c1 | C=C(O)c1cccc(C(=O)OCC(=N)O)c1 | 23.8 | 24.6 | <1 |
| CC(=O)c1cccc(C(=O)OCC(N)=O)c1 | C=C(O)c1cccc(C(=O)OCC(N)=O)c1 | 12.2 | 12.6 | <1 |
| CC(=O)c1cccc(C(=O)OCC2CC2)c1 | C=C(O)c1cccc(C(=O)OCC2CC2)c1 | 12.4 | 12.7 | <1 |
| CC(=O)c1cccc(C(=O)OCC=O)c1 | C=C(O)c1cccc(C(=O)OC=CO)c1 | 19.3 | 20.0 | <1 |
| CC(=O)c1cccc(C(=O)OCC=O)c1 | CC(=O)c1cccc(C(=O)OC=CO)c1 | 6.8 | 6.6 | <1 |
| CC(=O)c1cccc(C(=O)OCC=O)c1 | C=C(O)c1cccc(C(=O)OCC=O)c1 | 12.2 | 12.6 | <1 |
| CC(=O)c1cccc(C(=O)OCCl)c1 | C=C(O)c1cccc(C(=O)OCCl)c1 | 12.3 | 12.6 | <1 |
| CC(=O)c1cccc(C(=O)OCF)c1 | C=C(O)c1cccc(C(=O)OCF)c1 | 12.3 | 12.6 | <1 |
| CC(=O)c1cccc(C(=O)OCN(C)C)c1 | C=C(O)c1cccc(C(=O)OCN(C)C)c1 | 12.5 | 12.8 | <1 |
| CC(=O)c1cccc(C(=O)OCS)c1 | C=C(O)c1cccc(C(=O)OCS)c1 | 12.2 | 12.6 | <1 |
| CC(C)(C)COC(=O)c1cccc(C(N)=O)c1 | CC(C)(C)COC(=O)c1cccc(C(=N)O)c1 | 11.7 | 12.1 | <1 |
| CC(C)(C)COC(=O)c1cccc(O)c1 | CC(C)(C)COC(=O)C1=CC=CC(=O)C1 | 18.2 | 17.4 | <1 |
| CC(C)(C)COC(=O)c1cccc(S)c1 | CC(C)(C)COC(=O)C1=CC=CC(=S)C1 | 24.6 | 24.5 | <1 |
~~~

holy forget bro. do you realize you're a living meme
It's not all it's cracked up to be.
I didn't choose the meme life, the meme life chose me.

It's not all it's cracked up to be.
I didn't choose the meme life, the meme life chose me.

These little urchins are everywhere, whether you're poor, rich, middle class, everyone has one of these forgeters.
god, aren't you so troubled? whomst'd've will be master matthew's knight in shining armor to protect him from the glass menace

It's not all it's cracked up to be.
I didn't choose the meme life, the meme life chose me.
im not kidding dude. you're the real life version of those guys online who think they're better than everyone else because they dont use a smartphone and took an IQ test once. that's not even an exaggeration; those are real views you hold. is this what you envision for yourself? is this really who you want to be?

How do they expect people to pay when they revoke your driver's license? You can't work if you can't drive.
yes you can

'''
**Enthalpies of homolysis (calculated, isolated molecules, 298.15 K, machine-learned potential, ±0.4 kcal/mol)**

**O=C(Cl)CCCl**

bond: radicals formed, enthalpy of homolysis (kcal/mol)
C-Cl: O=[C]CCCl + [Cl], 84.1
C-C: O=[C]Cl + [CH2]CCl, 85.4
C-C: [CH2]C(=O)Cl + [CH2]Cl, 83.3
C-Cl: [CH2]CC(=O)Cl + [Cl], 83.5
C-H: O=C(Cl)[CH]CCl + [H], 94.5
C-H: O=C(Cl)C[CH]Cl + [H], 98.1

**O=C(Cl)CCF**

C-Cl: O=[C]CCF + [Cl], 84.2
C-C: O=[C]Cl + [CH2]CF, 86.2
C-C: [CH2]C(=O)Cl + [CH2]F, 86.3
C-F: [CH2]CC(=O)Cl + [F], 111.4
C-H: O=C(Cl)[CH]CF + [H], 94.8
C-H: O=C(Cl)C[CH]F + [H], 100.0

**O=C(Cl)CCO**

C-Cl: O=[C]CCO + [Cl], 84.6
C-C: O=[C]Cl + [CH2]CO, 88.5
C-C: [CH2]C(=O)Cl + [CH2]O, 83.9
C-O: [CH2]CC(=O)Cl + [OH], 95.5
C-H: O=C(Cl)[CH]CO + [H], 95.5
C-H: O=C(Cl)C[CH]O + [H], 95.8
O-H: [O]CCC(=O)Cl + [H], 107.3

-----

Calculated bonds broken and formed (gas phase, 298.15 K, bond dissociation enthalpies in kcal/mol, ±0.5 kcal/mol)

COc1ccc(Cl)o1 + water, O -> OOc1ccc(Cl)o1 + methane, C; broken O-C in COc1ccc(Cl)o1 43.7, O-H in water, O 118.6; formed O-O in OOc1ccc(Cl)o1 1.3, C-H in methane, C 104.7; ΔH 162.3 - 106.0 = 56.3 kcal/mol

2-dimethylphosphorylfuran, CP(C)(=O)c1ccco1 + methane, C -> trimethylphosphine oxide, CP(C)(C)=O + furan, c1ccoc1; broken P-C in 2-dimethylphosphorylfuran, CP(C)(=O)c1ccco1 104.6, C-H in methane, C 104.7; formed P-C in trimethylphosphine oxide, CP(C)(C)=O 86.6, C-H in furan, c1ccoc1 119.9; ΔH 209.3 - 206.5 = 2.8 kcal/mol

2-methylsulfonylfuran, CS(=O)(=O)c1ccco1 + hydrogen peroxide, OO -> water, O + CS(=O)(=O)c1ccc(O)o1; broken H-C in 2-methylsulfonylfuran, CS(=O)(=O)c1ccco1 120.2, O-O in hydrogen peroxide, OO 50.1; formed H-O in water, O 118.6, C-O in CS(=O)(=O)c1ccc(O)o1 119.4; ΔH 170.3 - 238.0 = -67.7 kcal/mol
'''

i currently do this

master "uneducated" matthew, i don't think anyone in the world is as much of a living meme as "you're"
u do realize that if education was made optional then every stuffty parent there ever was would jump to forcibly dropping their kid out of school because the parent is lazy or whatever

what a pathetic waste of "good genetics" and a "high iq"
« Last Edit: May 20, 2017, 10:50:21 PM by Drydess »

how come lord tony's brain is so broken

The part where I was born with a Higher IQ, The part where I was genetically enabled to make better decisions at a younger age, I was able to live smarter, be smarter.
You were genetically enabled to make better decisions yet you still argue about politics and random autism on a internet forum?

contraception costs money thot

You can get a pack of condoms for like .25

The part where I was born with a Higher IQ, The part where I was genetically enabled to make better decisions at a younger age, I was able to live smarter, be smarter, instead of living a life of snapchat filters and tumblr posts.
you're a literal handicap
get off your high horse, ForeverAlone

Amazing that the entirety of the forum, regardless of other differences, agrees that Master Matthew should stop posting.

brother was BORN with a high IQ. makes sense to me, boss.

The part where I was born with a Higher IQ, The part where I was genetically enabled to make better decisions at a younger age, I was able to live smarter, be smarter, instead of living a life of snapchat filters and tumblr posts.
just fyi there's like 20 furries laughing at u rn